First Encounters

Jacqui Dankworth and Charlie Wood

Charlie Wood is a jazz and blues singer/songwriter and keyboardist who grew up in Memphis, Tennessee. He moved to London four years ago and writes, records and tours. His wife, singer Jacqui Dankworth, produced his recent album, 'Lush Life, in Memphis'. They live in Bedfordshire

I had heard of Jacqui Dankworth: a mutual friend, a drummer called Chris Wells, told me she had recorded a song of mine quite a few years before I came to live in the UK. I was impressed with her singing, the sound of her albums. I felt we were kindred spirits.

I was living in Memphis and then moved to London. In Europe there are lots of different kinds of venues to play in.

After I moved to London, I got in touch with people I’d worked with, rang Jacqui and said I would love to do some work with her.


The first thing I remember having participated in was the Christmas show in The Stables in 2009 – that’s the place that Cleo Laine and Johnny Dankworth started in the village of Wavendon, near Milton Keynes. It’s a three-day show with skits, insanity and an awful lot of good music.

That may be the first time I worked with Jacqui; then I started working with her band.

We knew each other first as musical colleagues, got to know each other better after that. I had been married but divorced for a long time before I came over, had no children.

We worked together a lot before we became a couple – I can’t remember specifically a point when that happened. I think I probably had a thing for Jacqui but was ignoring it, not acting on it. Then I realised she probably had a thing for me too.

We’re kindred spirits in a lot of ways and she’s a great-looking woman . . . I was very attracted to her. Jacqui is lovely, gentle – I’m not sure how she puts up with me. She has a beautiful voice and there’s something about her, a poise that sets her apart from other people for me. Without being pretentious or pompous – because Jacqui couldn’t be further from that – she has a bearing that seems to be very much above the fray. I found that really attractive. I had spent a lot of time in the fray. The music world can be absolute mayhem.

Jacqui and I got married in San Francisco. We were visiting Jacqui’s half-brother Stuart and sister-in-law Sharon who live in a beautiful spot north of San Francisco. Cleo was out there visiting too. We snuck off and got married in the afternoon and met them all for dinner. We didn’t tell them for several days, not until we got back to England. Cleo had just been telling us how she and John ran off and got married because they didn’t want a big fuss. So we knew we couldn’t get into trouble for doing the same.

Jacqai Dankorth is the daughter of jazz musicians John Dankworth and Cleo Laine. She started her career as an actor, performing with the Royal Shakespeare Company, at the National Theatre and in West End musicals. She then moved to singing and recording. Known primarily as a jazz singer, she has released five albums

I was working in Ireland in 2002 with Linley Hamilton, my trumpet player. He put a CD on and said, have you heard this guy called Charlie Wood? I was knocked sideways by his voice, the songs, the arrangements. So I covered one of his songs on an album called As The Sun Shines Down On Me – the song was called Lucky Charm. I thought my God, this guy is amazing, couldn’t understand why he wasn’t better known.

Around 2007, I was with some musician friends who said, Charlie Wood’s playing in the Pizza Express club in Soho – it’s one of the best jazz clubs in London. I took along the CD with his song that I’d covered; I knew the drummer in the band, he introduced us. And that’s how we met.

I didn’t hear anything from Charlie for a couple of years, then got an email saying, I’ve moved to London. I asked if he’d like to do some work together and we did quite a lot of duo gigs. I was in a relationship at the time with a much younger guy but the age difference was difficult. Gradually I started falling in love with Charlie. So I ended the other relationship – and here we are now.

A friend of mine said, my God, it’s amazing how you and Charlie work together, I’d want to commit hara-kiri if I worked with my husband. But it seems to work really well; we’ve found the boundaries, how to make it work. I really enjoy working with him, he’s a bit of a genius, I think. He does his own thing, I do my own thing, and we also tour a lot of the UK together.

+++
Relaxed crystal structures (calculated, ±0.05 eV per atom)

RbAg4I5
Space group P1 (No. 1), 40 atoms in the conventional cell
Cell: a = 11.104 Å, b = 11.136 Å, c = 11.160 Å, α = 88.90 °, β = 89.63 °, γ = 89.74 °
Rb ×1 at 0.3572 0.8629 0.1276; neighbours 8 I at 3.52–4.66 Å
Rb ×1 at 0.6168 0.6313 0.6382; neighbours 8 I at 3.55–4.59 Å
Rb ×1 at 0.1193 0.3765 0.8801; neighbours 6 I at 3.56–3.68 Å
Rb ×1 at 0.8735 0.1202 0.3924; neighbours 6 I at 3.53–3.68 Å
Ag ×1 at 0.0417 0.6629 0.2834; neighbours 4 I at 2.76–2.98 Å
Ag ×1 at 0.2043 0.7233 0.4919; neighbours 4 I at 2.82–2.95 Å
Ag ×1 at 0.9649 0.6951 0.0305; neighbours 4 I at 2.79–3.06 Å
Ag ×1 at 0.4218 0.4394 0.4261; neighbours 4 I at 2.74–3.01 Å
Ag ×1 at 0.7782 0.4991 0.0882; neighbours 4 I at 2.78–2.99 Å
Ag ×1 at 0.1996 0.3419 0.5243; neighbours 4 I at 2.81–2.89 Å
Ag ×1 at 0.5539 0.2261 0.9862; neighbours 4 I at 2.79–2.99 Å
Ag ×1 at 0.5466 0.3089 0.2376; neighbours 4 I at 2.80–2.94 Å
Ag ×1 at 0.5416 0.2430 0.5937; neighbours 4 I at 2.77–3.07 Å
Ag ×1 at 0.8142 0.1311 0.0308; neighbours 4 I at 2.77–2.94 Å
Ag ×1 at 0.2468 0.0847 0.4634; neighbours 4 I at 2.82–2.91 Å
Ag ×1 at 0.5213 0.0469 0.7944; neighbours 4 I at 2.84–2.94 Å
Ag ×1 at 0.7860 0.9558 0.8048; neighbours 4 I at 2.76–2.95 Å
Ag ×1 at 0.2656 0.0062 0.7199; neighbours 4 I at 2.77–3.04 Å
Ag ×1 at 0.7610 0.8705 0.0592; neighbours 4 I at 2.78–3.03 Å
Ag ×1 at 0.0018 0.7199 0.6807; neighbours 4 I at 2.77–3.02 Å
I ×1 at 0.9884 0.9492 0.9650; neighbours 4 Ag at 2.86–2.92 Å, 1 Rb at 4.58 Å
I ×1 at 0.1157 0.9137 0.3348; neighbours 3 Ag at 2.82–2.98 Å, 2 Rb at 3.58 Å
I ×1 at 0.8254 0.8656 0.5792; neighbours 2 Ag at 2.76 Å, 2 Rb at 3.53–3.55 Å
I ×1 at 0.5779 0.8177 0.8956; neighbours 3 Ag at 2.81–2.95 Å, 2 Rb at 3.59 Å
I ×1 at 0.2392 0.7597 0.7433; neighbours 3 Ag at 2.77–2.87 Å, 2 Rb at 4.58–4.66 Å
I ×1 at 0.7889 0.7001 0.2426; neighbours 4 Ag at 2.78–3.06 Å
I ×1 at 0.4306 0.6829 0.3845; neighbours 2 Ag at 2.74–2.82 Å, 2 Rb at 3.55 Å
I ×1 at 0.1886 0.5984 0.0943; neighbours 2 Ag at 2.76–2.79 Å, 2 Rb at 3.52–3.56 Å
I ×1 at 0.8634 0.5666 0.8409; neighbours 3 Ag at 2.82–2.99 Å, 2 Rb at 3.56–3.62 Å
I ×1 at 0.0283 0.5261 0.4968; neighbours 4 Ag at 2.81–3.02 Å
I ×1 at 0.5329 0.4687 0.0409; neighbours 3 Ag at 2.79 Å
I ×1 at 0.3812 0.4116 0.6892; neighbours 3 Ag at 2.80–2.98 Å, 2 Rb at 3.61 Å
I ×1 at 0.6863 0.3786 0.4342; neighbours 3 Ag at 2.81–3.01 Å, 2 Rb at 3.58–3.73 Å
I ×1 at 0.9381 0.3129 0.1414; neighbours 2 Ag at 2.77 Å, 2 Rb at 3.57–3.59 Å
I ×1 at 0.2890 0.2743 0.2911; neighbours 4 Ag at 2.83–2.94 Å
I ×1 at 0.7275 0.2122 0.7939; neighbours 5 Ag at 2.88–3.07 Å
I ×1 at 0.0715 0.1542 0.6449; neighbours 3 Ag at 2.83–2.91 Å, 2 Rb at 3.61–3.68 Å
I ×1 at 0.3232 0.1254 0.9396; neighbours 3 Ag at 2.86–2.89 Å, 2 Rb at 3.59–3.64 Å
I ×1 at 0.6210 0.0619 0.1903; neighbours 4 Ag at 2.88–3.03 Å, 2 Rb at 3.68–3.76 Å
I ×1 at 0.4761 0.0095 0.5446; neighbours 4 Ag at 2.77–3.04 Å, 1 Rb at 4.59 Å
Volume 344.9 Å³ per formula unit, formation energy -5.94 eV per formula unit

---

PNO
Space group Cc (No. 9), 12 atoms in the conventional cell
Cell: a = 6.497 Å, b = 6.517 Å, c = 4.583 Å, β = 130.70 °
P ×4 at 0.8705 0.1398 0.0003; neighbours 2 N at 1.55 Å, 2 O at 1.59 Å
N ×4 at 0.0601 0.3230 0.2512; neighbours 2 P at 1.55 Å
O ×4 at 0.4444 0.5621 0.7486; neighbours 2 P at 1.59 Å
Volume 36.8 Å³ per formula unit, formation energy -3.84 eV per formula unit

---

Li95Mn16O64
Space group Pm (No. 6), 175 atoms in the conventional cell
+++
The piece goes on here.

Charlie did get to meet my father, but it was just before my dad got very ill [John Dankworth died in 2010]. Charlie and my mum get on very well. She’s 86 now. I did a concert with her a few days ago. She’s amazing, her voice is great.

Charlie and I knew how we felt about each other and married in 2010. Both of us had been married before so it was quite a scary thing. But we both fell madly in love with each other, and we seem to have made it work. We’ve been married three years now.

He’s very funny, handsome, very kind: there’s a gentleness about him. And his talent attracted me too – you can’t really separate the talent from the person, and talent’s a great aphrodisiac, for me anyway.

Jacqui Dankworth will sing songs of stage and screen, with new arrangements by Charlie Wood, in the RTÉ Concert Orchestra's New Year's Eve Gala, Live to Love is her most recent album.